Hi, I’m just trying to rename a whole load of files in a directory.
Been palying with IRB. My code doesn’t work, no doubt because I
fluffed it.
irb(main):041:0> Dir.entries(’.’).each do |f|
irb(main):042:1* next if f=="." or f=="…"
irb(main):043:1> File.move( f, f.gsub!( /\s/, ‘_’ ) )
irb(main):044:1> end
Errno::ENOENT: No such file or directory -
from /opt/local/lib/ruby/1.8/ftools.rb:106:in stat' from /opt/local/lib/ruby/1.8/ftools.rb:106:in
from (irb):43
from (irb):41:in `each’
from (irb):41
from :0
What’s the best way of doing this, please?
The problem here is the ! on the gsub. This is changing the contents of
f before it gets passed to the function:
def show(a, b)
puts “[#{a}] [#{b}]”
x = “Here is a string”
show(x, x.gsub!(/\s/,’_’))
results in
[Here_is_a_string] [Here_is_a_string]
But change the gsub! to a plain gsub and you get
[Here is a string] [Here_is_a_string]
because a plain gsub returns a copy of the modified string without
modifying the original.
Only use the ! versions when you are absolutely sure you need to.
Alle giovedì 23 agosto 2007, Gabriel D. ha scritto:
irb(main):043:1> File.move( f, f.gsub!( /\s/, ‘_’ ) )
You need gsub, not gsub!. gsub! modifies the string it’s called on (f),
File.move the modified string also as first argument. And, since a file
the modifed name doesn’t exist, it raises an exception. Besides, gsub!
return nil if no replacement happens (i.e, if f doesn’t contain spaces).
would also result in an exception. gsub, instead, creates a new string
modifies it, so File.move receives two different strings.
I hope this helps
On 23 Aug 2007, at 12:27, Peter H. wrote:
Only use the ! versions when you are absolutely sure you need to.
Thank you so much for these replies (Peter & Stefano). That makes
perfect sense. As soon as you pointed out gsub! was doing what is was
supposed to 
Thanks. I just renamed a directory of about 30 files in 0.5 seconds
with that one.
Just another quicky, if I wanna rename all the files in the directory
is what I did OK, using:
next if f=="." or f=="…"
I just feel there must a better way?
Best regards Gabriel
Alle giovedì 23 agosto 2007, Gabriel D. ha scritto:
Just another quicky, if I wanna rename all the files in the directory
is what I did OK, using:
next if f=="." or f=="…"
I just feel there must a better way?
If you want to rename only files, then you should do
next unless File.file? f
This way, you skip not only the given directory and its parent, but also
directory inside the current. If you’re sure the given directory
only files, then you’re approach and mine should be equivalent
____________
Conformers, calculated (isolated molecules, atoms numbered as in the SMILES, hydrogens last, ±0.1 kcal/mol)

**C=C/C=C(/C(=O)C(F)F)C1CCC1**

conformer,shape,relative energy (kcal/mol)
1,C1-C2-C3-C4 180°; C3-C4-C5-O6 166°; C4-C5-C7-F8 -52°; C3-C4-C10-C11 135°,0.00
2,C1-C2-C3-C4 180°; C3-C4-C5-O6 -28°; C4-C5-C7-F8 97°; C3-C4-C10-C11 140°,2.68
3,C1-C2-C3-C4 42°; C3-C4-C5-O6 163°; C4-C5-C7-F8 -50°; C3-C4-C10-C11 30°,3.59
4,C1-C2-C3-C4 179°; C3-C4-C5-O6 21°; C4-C5-C7-F8 166°; C3-C4-C10-C11 57°,4.38

**C=C/C=C(\C(=O)C(F)F)C1CCC1**

conformer,shape,relative energy (kcal/mol)
1,C1-C2-C3-C4 179°; C3-C4-C5-O6 37°; C4-C5-C7-F8 45°; C3-C4-C10-C11 -112°,0.00
2,C1-C2-C3-C4 180°; C3-C4-C5-O6 -34°; C4-C5-C7-F8 68°; C3-C4-C10-C11 -100°,1.06
3,C1-C2-C3-C4 180°; C3-C4-C5-O6 -24°; C4-C5-C7-F8 -41°; C3-C4-C10-C11 24°,2.21
4,C1-C2-C3-C4 -180°; C3-C4-C5-O6 -31°; C4-C5-C7-F8 -42°; C3-C4-C10-C11 -63°,2.43
5,C1-C2-C3-C4 179°; C3-C4-C5-O6 46°; C4-C5-C7-F8 -1°; C3-C4-C10-C11 -41°,3.87

* * *

Enthalpies of isomers (computed, gas phase, 298.15 K)

C9H18O (±1.9 kJ/mol)

{"isomer": "CCC[C@@H](CO)C1CCC1", "enthalpy_above_the_lowest_of_these_kj_per_mol": 114}
{"isomer": "C=C(C)[C@@H](CO)CC(C)C", "enthalpy_above_the_lowest_of_these_kj_per_mol": 73}
{"isomer": "CC[C@@H]1COCCC[C@H]1C", "enthalpy_above_the_lowest_of_these_kj_per_mol": 64}
{"isomer": "CC[C@@H]1CCCC[C@@H]1OC", "enthalpy_above_the_lowest_of_these_kj_per_mol": 44}
{"isomer": "CC[C@@H](C=O)CC(C)(C)C", "enthalpy_above_the_lowest_of_these_kj_per_mol": 31}
{"isomer": "CC(C)[C@@H]1CCC[C@H]1CO", "enthalpy_above_the_lowest_of_these_kj_per_mol": 26}
{"isomer": "CC[C@@H]1CCC[C@H](CC)O1", "enthalpy_above_the_lowest_of_these_kj_per_mol": 14}
{"isomer": "CC(=O)[C@@H](C)CC(C)(C)C", "enthalpy_above_the_lowest_of_these_kj_per_mol": 0}

C8H12OS (±0.8 kJ/mol)

{"isomer": "C=C/C=C\\OCC(=C)SC", "enthalpy_above_the_lowest_of_these_kj_per_mol": 1}
{"isomer": "C=C/C=C/OCC(=C)SC", "enthalpy_above_the_lowest_of_these_kj_per_mol": 0}

* * *

# Vibrations (calculated, gas phase, harmonic)

## O=C(/C=C\C(F)F)OCC1CC1, C8H10F2O2

Frequencies (harmonic, cm-1): 20, 25, 54, 74, 85, 151, 214, 246, 266, 339, 357, 391, 457, 483, 557, 639, 726, 743, 782, 817, 844, 853, 891, 940, 952, 1016, 1017, 1044, 1059, 1086, 1087, 1096, 1129, 1138, 1205, 1214, 1226, 1241, 1258, 1319, 1362, 1386, 1400, 1441, 1464, 1478, 1498, 1522, 1721, 1777, 3080, 3137, 3149, 3157, 3175, 3177, 3196, 3210, 3238, 3253
Zero-point energy: 453.8 kJ/mol
Entropy at 298.15 K (vibrations below 60 cm^-1 counted as 60): 462.0 J/(mol K)
Rotational constants (GHz): 2.196, 0.374, 0.350

## O=C(/C=C\C(F)F)OC[N+](=O)[O-], C5H5F2NO4

Frequencies (harmonic, cm-1): 20, 22, 46, 64, 103, 149, 221, 261, 334, 355, 386, 464, 474, 566, 572, 644, 710, 740, 747, 839, 888, 920, 1014, 1090, 1100, 1112, 1130, 1136, 1209, 1250, 1305, 1367, 1384, 1394, 1410, 1461, 1478, 1643, 1720, 1810, 3126, 3180, 3191, 3208, 3216
Zero-point energy: 295.8 kJ/mol
Entropy at 298.15 K (vibrations below 60 cm^-1 counted as 60): 453.0 J/(mol K)
Rotational constants (GHz): 2.269, 0.391, 0.377

## O=C(/C=C\C1CC1)OCCc1ccccc1, C14H16O2
____________
(although, in
my opinion, mine makes clearer why you’re skipping those entries).
On 23 Aug 2007, at 12:54, Stefano C. wrote:
This way, you skip not only the given directory and its parent, but
also any
directory inside the current. If you’re sure the given directory
only files, then you’re approach and mine should be equivalent
(although, in
my opinion, mine makes clearer why you’re skipping those entries).
Aha yes, perhaps in my situation both equal, but yours is surely
cleaner and in another situation it would save me from nuking the
subdirs. Thank you, Stefano.
Am Donnerstag, 23. Aug 2007, 20:29:26 +0900 schrieb Stefano C.:
Alle giovedì 23 agosto 2007, Gabriel D. ha scritto:
irb(main):043:1> File.move( f, f.gsub!( /\s/, ‘_’ ) )
You need gsub, not gsub!. […] gsub, instead, creates a new string and
modifies it, so File.move receives two different strings.
I suppose the evaluation order of arguments is left to right
and f is handed over to File#move as long as it is the old
version. Yet, before is gets used it becomes modified by its
gsub! method.
Independently from such considerations it is never a good
idea to rely on evaluation orders anywhere else than in
and/&&/or/|| expressions. If File#move were a method taking
a block it surely were no good programming style either to
modify f inside that:
some_method( f) do … ; f.gsub! … ; … end
This is admittedly not a beginners topic and probably far
from what Gabriel expected to meet.